Oduduwa Templo dos Orixás , the largest Orisa family in Brazil , bids farewell to one of its most adorable Bábàlawo , Oloye Alamu Awodiran Sowunmi , who joined his ancestors last Sunday , 13th .November. 2022 .
The Oluwo , according to many , impacted the knowledge of Ifa Orisa religion to devotees in Nígeria , Brazil and Europe . He transmitted originality in the practice of Yoruba traditional religion in Brazil

(numbers from a calculation from elsewhere)
+++
# Crystal structures (calculated, from a machine-learned potential, ±0.03 eV per atom)

### CoSbP2O8
Space group P-1 (No. 2), 48 atoms in the conventional cell
Cell: a = 4.823 Å, b = 9.791 Å, c = 12.419 Å, α = 89.39 °, β = 89.36 °, γ = 83.17 °
Co ×2; neighbours 5 O at 1.97–2.12 Å
Co ×2; neighbours 4 O at 1.92–2.02 Å
Sb ×2; neighbours 6 O at 1.92–2.07 Å, 1 P at 2.73 Å
Sb ×2; neighbours 3 O at 1.95–2.22 Å
P ×2; neighbours 4 O at 1.48–1.60 Å, 1 Sb at 2.73 Å
P ×2; neighbours 4 O at 1.50–1.57 Å
P ×2; neighbours 4 O at 1.49–1.58 Å
P ×2; neighbours 4 O at 1.50–1.59 Å
O ×2; neighbours 1 P at 1.48 Å, 1 Co at 1.93 Å
O ×2; neighbours 1 P at 1.50 Å, 1 Co at 1.97 Å
O ×2; neighbours 1 P at 1.53 Å, 1 Sb at 1.98 Å
O ×2; neighbours 1 P at 1.57 Å, 1 Sb at 1.95 Å
O ×2; neighbours 1 P at 1.49 Å, 1 Co at 1.92 Å
O ×2; neighbours 1 P at 1.50 Å, 1 Co at 2.12 Å
O ×2; neighbours 1 P at 1.56 Å, 1 Sb at 1.96 Å
O ×2; neighbours 1 P at 1.52 Å, 1 Sb at 2.21 Å
O ×2; neighbours 1 P at 1.60 Å, 1 Sb at 2.07 Å, 1 Co at 2.11 Å
O ×2; neighbours 1 P at 1.53 Å, 1 Co at 1.97 Å
O ×2; neighbours 1 P at 1.57 Å, 1 Sb at 1.99 Å
O ×2; neighbours 1 P at 1.54 Å, 1 Co at 1.99 Å
O ×2; neighbours 1 P at 1.51 Å, 1 Co at 2.02 Å
O ×2; neighbours 1 P at 1.59 Å, 1 Sb at 1.92 Å
O ×2; neighbours 1 P at 1.58 Å, 1 Sb at 1.93 Å
O ×2; neighbours 1 P at 1.55 Å, 1 Co at 2.07 Å, 1 Sb at 2.22 Å
Volume 145.6 Å³ per formula unit, formation energy -24.65 eV per formula unit

### C3SbPN3S3Cl3O
Space group I-43m (No. 217), 120 atoms in the conventional cell
Cell: a = 13.675 Å
Sb ×8; neighbours 3 Cl at 2.36 Å
P ×8; neighbours 1 O at 1.47 Å, 3 N at 1.61 Å
C ×24; neighbours 1 N at 1.20 Å, 1 S at 1.55 Å
S ×24; neighbours 1 C at 1.55 Å
N ×24; neighbours 1 C at 1.20 Å, 1 P at 1.61 Å
Cl ×24; neighbours 1 Sb at 2.36 Å
O ×8; neighbours 1 P at 1.47 Å
Volume 319.6 Å³ per formula unit, formation energy -4.55 eV per formula unit

### Li2Co2C3O9
Space group P1 (No. 1), 32 atoms in the conventional cell
Cell: a = 7.338 Å, b = 7.349 Å, c = 7.379 Å, α = 108.60 °, β = 108.35 °, γ = 108.20 °
Li ×1; neighbours 4 O at 1.96–2.15 Å
Li ×1; neighbours 4 O at 1.98–2.19 Å
Li ×1; neighbours 4 O at 2.04–2.47 Å
Li ×1; neighbours 4 O at 1.95–2.17 Å
Co ×1; neighbours 6 O at 2.06–2.15 Å
Co ×1; neighbours 6 O at 2.13–2.18 Å
Co ×1; neighbours 6 O at 2.05–2.14 Å
Co ×1; neighbours 6 O at 2.05–2.16 Å
C ×1; neighbours 3 O at 1.27–1.31 Å
C ×1; neighbours 3 O at 1.27–1.29 Å
C ×1; neighbours 3 O at 1.27–1.31 Å
C ×1; neighbours 3 O at 1.27–1.29 Å
C ×1; neighbours 3 O at 1.27–1.29 Å
C ×1; neighbours 3 O at 1.27–1.31 Å
O ×1; neighbours 1 C at 1.27 Å, 1 Li at 2.06 Å, 1 Co at 2.15 Å
O ×1; neighbours 1 C at 1.31 Å, 1 Co at 2.05 Å, 2 Li at 2.06–2.15 Å
O ×1; neighbours 1 C at 1.29 Å, 2 Co at 2.05–2.07 Å
O ×1; neighbours 1 C at 1.28 Å, 1 Li at 2.08 Å, 1 Co at 2.11 Å
O ×1; neighbours 1 C at 1.31 Å, 2 Li at 2.04–2.17 Å, 1 Co at 2.06 Å
O ×1; neighbours 1 C at 1.27 Å, 1 Li at 1.96 Å, 1 Co at 2.13 Å
O ×1; neighbours 1 C at 1.28 Å, 2 Co at 2.14 Å
O ×1; neighbours 1 C at 1.28 Å, 2 Co at 2.14–2.18 Å
O ×1; neighbours 1 C at 1.27 Å, 2 Li at 1.98–2.47 Å, 1 Co at 2.14 Å
O ×1; neighbours 1 C at 1.27 Å, 1 Li at 2.04 Å, 1 Co at 2.14 Å
O ×1; neighbours 1 C at 1.28 Å, 1 Co at 2.12 Å, 1 Li at 2.13 Å
O ×1; neighbours 1 C at 1.27 Å, 1 Li at 1.95 Å, 1 Co at 2.13 Å
O ×1; neighbours 1 C at 1.28 Å, 2 Co at 2.13 Å
O ×1; neighbours 1 C at 1.29 Å, 2 Co at 2.05–2.08 Å
O ×1; neighbours 1 C at 1.29 Å, 2 Co at 2.06 Å
O ×1; neighbours 1 C at 1.28 Å, 1 Co at 2.10 Å, 1 Li at 2.10 Å
+++
(end of the data)

Born in Abeokuta , Ogun state , Nígeria , Babalawo Awodiran Sowunmi , commanded Isese programs yearly in Brazil . The traditionalist , who until his exit , secured sincere initiations in the practice of Orisa religion in diaspora . He was an Icon who worshiped Orisa until he departed the planet earth ( Aiye)
Iconized In Brazil , Baba Awodiran initiated hundreds of thousands of devotees into the Orisa religion in Brazil and around the world .
Sincere condolence messages captioned the social media ; pages of Facebooks , Instagrams and media fronts in Brazil , Europe and America , they all bid farewell to Baba Elerin Ipin.

Babalorisa Sikiru Adesina Salami , ( Baba king) , in his statement on Facebook page :
“ Os ancestrais veneráveis são eternos. Os ancestrais veneráveis, com todo o seu vigor, permanecem entre nós e nos educam, nos disciplinam, nos protegem e preenchem as nossas existências com a sua presença reconfortante e com todas as bênçãos.
Hoje faleceu nosso amado Babalaô Awodiran Sowunmi. Conhecido pela sabedoria, pela humildade, pela discrição, pela generosidade e pela simpatia, Babá Awodiran iniciou pessoas no culto a Orunmilá-Ifá em diferentes países da África, da Europa e das Américas, honrando muitos de nós com a sua importante atuação sacerdotal. Portador de uma predestinação única, graças às várias décadas de transmissão do axé e dos saberes de Orunmilá-Ifá, seguramente nosso amado babalaô plantou muitas árvores frondosas, repletas de sementes e frutos, e sua memória deve ser honrada e celebrada. Que todos nós possamos nos alegrar com a sua presença como ancestral venerável novamente.
In English:
Venerable ancestors are eternal. The venerable ancestors, with all their vigor, remain among us and educate us, discipline us, protect us and fill our existences with their comforting presence and with all their blessings.
Today our beloved Babalaô Awodiran Sowunmi passed away. Known for his wisdom, humility, discretion, generosity and sympathy, Babá Awodiran initiated people into the cult of Orunmilá-Ifá in different countries in Africa, Europe and the Americas, honoring many of us with his important priestly performance. Bearer of a unique predestination, thanks to several decades of transmission of axé and the knowledge of Orunmilá-Ifá, surely our beloved babalawo planted many leafy trees, full of seeds and fruits, and his memory must be honored and celebrated. May we all rejoice in your presence as a venerable ancestor again.

The spiritual leader and founder of Oduduwa Temple Worldwide described the departure as a fulfillment , he thanked Babalawo Awodiran for his loyalty to Isese , and his contribution to Oduduwa family in Brazil .

Iya Ominike , Brazilian Orisa devotee writes :
Sentirei sua falta
Para sempre em meu coração 懶
Sun re oo
In English :
I will miss you
Forever in my heart
Sun re oo!
Baba Ominare , Brazilian Orisa devotee :
E com imensa tristeza que informo que nosso grande Mestre Babalawo Awodiram, para o plano dos ancestrais Sun Re o,
In English :
It is with immense sadness that I inform you that our great Master Babalawo Awodiram, for the plan of the ancestors Sun Re o,

Naife Kalil Jabour : A Brazilian devotee writes :
Agradeço aos Deuses, ter renascido pelas suas mãos, sua sabedoria, seu carinho, seus ensinamentos, jamais serão esquecidos. #ifa #ododuwa
In English :
I thank the Gods, having been reborn by their hands, their wisdom, their affection, their teachings, will never be forgotten. #ifa #ododuwa

Tânia Vargas Salami ‘ Iyasade Salami” writes :
Em uma das minhas idas a Nigéria
Na casa da minha saudosa Iyalorisa Obimonure
Em agosto de 2000 fazendo uma oferenda p Egbe
Fui apresentada ao sobrinho do Baba Fabunmi
Um senhor alto
Magro de Abagda branco
Ele abencou minha filha Sade durante essa oferenda
Dois anos mais tarde
Num dos dias mais triste da minha vida
O reencontrei
Era o funeral do meu amado Babalawo Fabunmi
Esse Babalawo, seu sobrinho
Conduziu os ritos fúnebres
Foi muito confortante ver toda a sua competência, segurança afinal a família Sowunmi é muito tradicional no Culto de Ifa em Abeokuta
Em poucos dias
Fiquei sabendo que ele seria o sucessor do meu amado Babalawo Fabunmi
Foram 20 anos
Anos de alegrias
De confiança
De prazer
De respeito
De gratidao
Não sei como fazer
Não sei como não vê lo mais
Sim sou egotista
Queria apenas mais uma temporada juntos
O templo está tão lindo
Sonhei tantas vezes com o seu sorriso e satisfação em ver as mudanças
Desta vez não teve negociação com a morte
Ela não aceitou vir outro dia
O Senhor me salvou
Salvou meus filhos
Meus netos
E agradeço isso até o meu último suspiro meu amado Baba
Eu sabia que quando isso acontecesse
Eu estaria assim
Sem chão pra continuar
Baba Oluwo
Como eu te disse todos os dias
Que eu te via
Até o reencontro
Amo vc meu Pai
In English:
On one of my trips to Nigeria
In the house of my late Iyalorisa Obimonure
In August 2000 making an offering to Egbe
I was introduced to Baba Fabunmi’s nephew
a tall lord
White Agbada , skinny
He blessed my daughter Sade during this offering
two years later
One of the saddest days of my life
I found him again
It was the funeral of my beloved Babalawo Fabunmi
That Babalawo, your nephew
Conducted the funeral rites
It was very comforting to see all your competence, security after all the Sowunmi family is very traditional in the Ifa Cult in Abeokuta
In a few days
I learned that he would be the successor of my beloved Babalawo Fabunmi
It’s been 20 years
years of joys
Of pleasure
of respect
of gratitude
I do not know how to do
I don’t know how not to see you anymore
yes I’m selfish
I just wanted one more season together
the temple is so beautiful
I dreamed so many times of your smile and the satisfaction of seeing the changes
This time there was no negotiation with death
She didn’t accept to come another day
The Lord saved me
saved my children
My grandchildren
And I appreciate it until my last breath my beloved Baba
I knew when that happened
I would be like this
No ground to continue
Baba Oluwo
As I told you everyday
that I saw you
Until the reunion
I love you my dad

According to Omo Lamurudo TV , the burial of the departed Babalawo was carried out with all traditional rites observed in Abeokuta.

The remains of Oloye ( Babalawo) Alamu Awodiran Sowunmi was buried In Abeokuta . The ceremony counted with the presence of Yoruba traditionalists , families , friends and well wishers